Tuesday, January 31, 2017

31 Winter in the School Garden

The borage is luminous in the winter light. All those days of rain, have brought tremendous growth to our California gardens, and Maria's school garden is more lush and enticing than ever. The Junior Master Gardeners finally caught a break between storms, so they could meet in the garden, and do what they do best... learn, share, tend the beds, make improvements, and make plans.

Karen and Maria, going over a few of the projects Maria has completed in the course book. Maria participates in a lot of extracurricular programs that she enjoys, but JMG is sacrosanct! We are both thankful for the opportunities she relishes in the program, especially as it means time spent with her lifelong friend, Mrs Snacky.

Large leaf basil seeds.

Blossoms of the fava beans.

While the JMG crew sowed seeds for the plant sale, and discussed more plans for summer and fall garden beds, I went around taking pictures of the winter beds... the chard, the peas, the wildly successful fava bean plants. Then I tucked myself into a spot beside the nasturtiums and began pulling weeds, which are plentiful, too, after all of the rain. I was alone with my thoughts, happy ones, because I enjoy the meditation in weed pulling. Such contentment, serenity... it was absorbing, which is probably why it took me so long to finally realize that I was not actually alone!

Only a few feet away, curled up like a ball of sunshine, Garden Cat, the sage fellow. He did not mind me one bit. He doesn't seem to mind much of anything, which is nice. Birds, children, peas and gnomes are his friends. We cannot ask the mice what they think, because no one has seen any in quite some time. He snoozed, contentedly, and I pulled weeds, in the same happy frame of mind.

____________
A distorted molecule: calculated positions (Å) and forces (eV/Å, ±0.009); atoms in the order of the SMILES, hydrogens last

## C=CC[C@H]1C(=O)N[C@@H]1SC

Energy above the relaxed shape: 8.09 eV

atom x y z Fx Fy Fz
C1 2.83 -1.48 0.98 -2.99 5.23 3.40
C2 2.44 -0.52 0.18 -3.17 2.99 -1.50
C3 1.38 0.77 0.53 7.42 -2.62 -10.88
C4 0.20 0.59 -0.12 -6.16 5.20 0.55
C5 0.13 0.43 -1.63 -3.91 -6.96 9.28
O6 0.41 0.88 -2.61 2.31 3.35 -6.83
N7 -0.69 -0.74 -1.25 0.35 4.11 2.99
C8 -0.73 -0.63 0.29 -0.12 3.37 -4.05
S9 -2.40 -0.62 1.18 1.00 1.64 -1.67
C10 -3.29 0.79 0.24 22.05 -3.99 -11.22
H11 2.62 -1.24 2.06 0.43 -1.08 -0.91
H12 3.33 -2.22 0.62 3.15 -4.74 -1.54
H13 2.47 -0.48 -0.92 0.75 -0.73 0.21
H14 1.46 0.80 1.41 0.12 1.03 12.96
H15 1.91 1.58 0.05 0.22 0.46 0.31
H16 -0.35 1.69 -0.02 0.55 -2.34 0.24
H17 -0.89 -1.57 -1.56 -1.57 -5.93 -3.56
H18 -0.16 -1.27 0.89 0.97 -1.70 0.45
H19 -3.13 0.49 -0.89 -0.99 0.92 2.44
H20 -2.86 1.73 0.47 1.37 0.81 -0.11
H21 -4.00 0.86 0.60 -21.77 1.00 9.45

* * *

# Computed reaction energies (isolated molecules, 298.15 K, machine-learned potential, ±3 kJ/mol)

reaction: type | heat of reaction (kJ/mol) | ΔG (kJ/mol)
- NC=CC=CC(=O)O + BrBr (bromine) -> NC(Br)C(Br)C=CC(=O)O: addition of bromine to the C=C bond | -84 | -35
- NC=CC=CC(=O)O + Cl (hydrogen chloride) -> NCC(Cl)C=CC(=O)O: addition of hydrogen chloride to the C=C bond | -11 | 33
- NC=CC=CC(=O)O + [H][H] (hydrogen) -> NCCC=CC(=O)O: hydrogenation of the C=C bond | -72 | -36
- NC=CC=CC(=O)O + C=C (ethylene) -> NC1C=CC(C(=O)O)CC1: Diels-Alder reaction with ethylene | -127 | -67
- CSc1coc(CN)n1 + ClCl (chlorine) -> CSc1nc(CN)oc1Cl + Cl (hydrogen chloride): chlorination of the aromatic ring | -104 | -102
- CSc1coc(CN)n1 + OO (hydrogen peroxide) -> CS(=O)c1coc(CN)n1 + O (water): oxidation of the sulfur atom with hydrogen peroxide | -206 | -199
- CSc1coc(CN)n1 + O[N+](=O)[O-] (nitric acid) -> CSc1nc(CN)oc1[N+](=O)[O-] + O (water): nitration of the aromatic ring with nitric acid | -105 | -97
- CSc1coc(CN)n1 + ClCl (chlorine) -> NCc1nc(SCCl)co1 + Cl (hydrogen chloride): chlorination of a saturated carbon | -114 | -110
- Nc1nccc(O)n1 + ClCl (chlorine) -> Nc1ncc(Cl)c(O)n1 + Cl (hydrogen chloride): chlorination of the aromatic ring | -106 | -105
- Nc1nccc(O)n1 + ClCl (chlorine) -> Nc1nc(O)cc(Cl)n1 + Cl (hydrogen chloride): chlorination of the aromatic ring | -129 | -127
- Nc1nccc(O)n1 + O[N+](=O)[O-] (nitric acid) -> Nc1nc(O)cc([N+](=O)[O-])n1 + O (water): nitration of the aromatic ring with nitric acid | -115 | -110
- Nc1nccc(O)n1 + O[N+](=O)[O-] (nitric acid) -> Nc1ncc([N+](=O)[O-])c(O)n1 + O (water): nitration of the aromatic ring with nitric acid | -124 | -118
- CC(=O)OC(CN)CO -> C=C(CN)OC(C)=O + O (water): loss of water | 48 | -1
- CC(=O)OC(CN)CO + O (water) -> CC(=O)O (acetic acid) + NCC(O)CO: hydrolysis of the C(=O)-O bond | 3 | 0
- CC(=O)OC(CN)CO + ClCl (chlorine) -> CC(=O)OC(CO)C(N)Cl + Cl (hydrogen chloride): chlorination of a saturated carbon | -138 | -137
- CC(=O)OC(CN)CO + C (methane) -> CC (ethane) + NCC(CO)OC=O: exchange of groups with methane | 45 | 44
- CN=CS(C)(=O)=O + [H][H] (hydrogen) -> CNCS(C)(=O)=O: hydrogenation of the C=N bond | -110 | -72
- CN=CS(C)(=O)=O + ClCl (chlorine) -> CS(=O)(=O)C=NCCl + Cl (hydrogen chloride): chlorination of a saturated carbon | -108 | -106
- CN=CS(C)(=O)=O + ClCl (chlorine) -> CN=CS(=O)(=O)CCl + Cl (hydrogen chloride): chlorination of a saturated carbon | -91 | -89
____________
The article goes on here.

With Infinity More Monkeys, a picture a day.


Tracy said...

(simulation data from elsewhere)
~~~
## Calculated acidities (isolated molecules, 298.15 K, ±2 kJ/mol)

### CCC=CCC#N

{"ion_formed": "CCC=C[CH-]C#N", "atom": "C", "deprotonation_enthalpy_kj_per_mol": 1499}

### NCC1CCCOC1

{"ion_formed": "[NH-]CC1CCCOC1", "atom": "N", "deprotonation_enthalpy_kj_per_mol": 1643}

### C#CCSCS(C)(=O)=O

{"ion_formed": "C#CCS[CH-]S(C)(=O)=O", "atom": "C", "deprotonation_enthalpy_kj_per_mol": 1467}
{"ion_formed": "C#CCSCS([CH2-])(=O)=O", "atom": "C", "deprotonation_enthalpy_kj_per_mol": 1511}
{"ion_formed": "[C-]#CCSCS(C)(=O)=O", "atom": "C", "deprotonation_enthalpy_kj_per_mol": 1516}

### CC1CCCNCNC1

{"ion_formed": "CC1CCC[N-]CNC1", "atom": "N", "deprotonation_enthalpy_kj_per_mol": 1609}
{"ion_formed": "CC1CCCNC[N-]C1", "atom": "N", "deprotonation_enthalpy_kj_per_mol": 1611}
~~~

Hi, Natalie! Your Marie has become sooo grown up! What a joy to see your kids, your garden and all the happy there. And Garden Cat, oh, how he looks like our Charlie! Sadly we lost our Charlie to cancer the end of last year, it was so sad. But we have a new kitty now--our little Luna's been with us almost a week now! So good having 4 paws around! I was offline for stretches of time the latter half of last year, life was so painful for a while. I did try to keep up with friends, though I wasn't always clever at leaving comments. Trying to do better with that now. ;) It's good to be back in blogland. And life is flowing more sweetly now. Happy Days to you all there!

Pasted in at this point: numbers from a calculation
/*
## Geometry, computed (gas phase, Å, at the energy minimum)

### CCOc1csc(COC[C@@H]2C[C@@]3(C#N)CSCC[C@]3(C=O)C2)c1, C18H23NO3S2

47
CCOc1csc(COC[C@@H]2C[C@@]3(C#N)CSCC[C@]3(C=O)C2)c1
H 1.50 -2.89 -3.21
H 2.61 -2.38 -0.99
C 1.04 -1.92 -3.23
C 3.63 -2.05 -1.18
O -1.06 2.89 3.01
H -2.48 1.70 3.79
H -2.00 -0.61 4.07
H 0.24 -1.02 5.08
H -0.04 1.44 -0.60
H 4.30 -2.89 -1.05
H -3.43 0.22 -1.15
C 1.22 1.06 2.16
O 2.90 -0.38 -2.81
C -2.38 0.53 -1.11
H 4.78 -1.08 -2.73
S -0.65 -1.78 -3.50
H -0.97 -1.52 2.97
H -3.41 0.56 1.83
C -0.58 1.58 0.34
C -1.10 -0.55 3.45
O -2.10 1.42 -2.18
H -1.79 1.53 -4.16
N 0.32 -1.70 0.30
H 0.92 1.42 -3.00
H 3.88 -1.29 -0.45
C -0.06 0.64 1.44
H -2.46 -0.73 1.09
C -2.08 1.23 0.19
C 0.66 0.38 -3.13
C 3.78 -1.49 -2.58
H 3.60 -2.25 -3.35
C 0.09 -0.23 4.35
H -2.67 2.15 0.23
C -1.28 0.53 2.39
C -1.87 0.74 -3.41
H -1.76 -0.37 -1.18
C -2.44 0.32 1.39
C 1.60 -0.68 -3.05
C 0.16 -0.68 0.83
H -0.44 2.61 0.66
H -0.07 0.70 4.90
H 2.06 1.07 1.47
C -0.61 -0.07 -3.37
H 1.09 2.06 2.58
C -1.61 1.82 3.12
H -2.72 0.11 -3.67
S 1.67 -0.13 3.46

Rotational constants (GHz): 0.310, 0.157, 0.121

### O/C=C/C=C/C=C/Cc1ccccc1, C13H14O

28
O/C=C/C=C/C=C/Cc1ccccc1
H -4.68 3.63 -2.86
H -1.90 -0.25 -2.36
H 3.24 -0.73 -0.37
C -0.41 -0.44 -0.78
H 3.15 0.24 3.80
H -1.47 1.98 -0.30
C 1.66 -1.15 3.13
H 1.22 -1.27 4.10
C 1.71 -1.71 0.77
H 4.16 0.50 1.56
C 2.75 -0.30 2.96
C 3.32 -0.15 1.70
C 0.04 -1.66 -1.12
C -1.91 1.48 -1.16
C 2.80 -0.85 0.61
O -4.34 4.13 -2.11
H 0.71 -3.39 -0.09
C 1.15 -1.85 2.04
C 1.12 -2.43 -0.41
C -1.46 0.25 -1.50
H -2.96 3.93 -0.65
C -3.37 3.40 -1.50
H -3.40 1.70 -2.73
C -2.95 2.18 -1.87
H 0.30 -2.50 2.17
H 0.02 0.07 0.08
H 1.91 -2.66 -1.13
H -0.41 -2.15 -1.98

Rotational constants (GHz): 1.304, 0.232, 0.211

### O/C=C/C=C/C=C\Cc1ccccc1, C13H14O

28
O/C=C/C=C/C=C\Cc1ccccc1
H -2.84 0.39 0.30
C -1.35 -1.14 0.61
H 3.86 3.72 -1.08
C 3.05 3.02 -1.25
H -0.46 -3.23 2.10
H -2.92 -2.87 3.92
H -0.75 -4.66 3.91
H 0.20 -0.79 -1.58
H -0.42 -1.57 0.25
C 1.33 1.57 -0.39
O -1.56 -4.32 4.29
H 3.22 3.08 -3.39
H 1.39 1.47 -3.77
H -1.93 1.43 -1.61
C -1.40 0.58 -1.20
H -0.33 0.12 -2.98
C 0.97 1.19 -1.68
C -1.92 -0.01 -0.11
H 0.79 1.16 0.45
C 2.37 2.47 -0.17
C 1.67 1.75 -2.76
C -1.93 -1.67 1.71
C -0.14 0.19 -1.91
H -2.86 -1.24 2.07
C -2.00 -3.28 3.53
H 2.64 2.75 0.84
C -1.39 -2.78 2.45
C 2.70 2.66 -2.54

Rotational constants (GHz): 1.582, 0.219, 0.202

### O/C=C/C=C\C=C/Cc1ccccc1, C13H14O

28
O/C=C/C=C\C=C/Cc1ccccc1
H -0.93 0.98 -0.83
C -1.95 0.60 -0.82
O 6.24 0.49 -0.42
C -1.30 -0.80 1.18
C 2.81 0.87 0.97
H -1.78 -1.53 1.83
H 1.89 -1.48 -0.06
C 1.14 -0.91 0.48
C -0.10 -1.42 0.53
H 6.04 -0.34 -0.86
C -4.16 0.54 -1.76
H 3.00 1.82 1.47
H 3.82 -0.63 -0.28
H 5.30 1.87 0.73
H 0.84 0.91 1.64
H -4.87 0.87 -2.50
C -3.61 -0.83 0.14
C -2.31 -0.34 0.15
C -4.53 -0.40 -0.81
H -1.01 0.04 1.81
H -3.91 -1.56 0.88
H -0.28 -2.36 0.02
C 5.13 0.93 0.23
C 1.57 0.35 1.07
H -5.54 -0.80 -0.80
C -2.86 1.04 -1.76
H -2.56 1.77 -2.50
C 3.94 0.31 0.25

Rotational constants (GHz): 1.965, 0.213, 0.201
*/
Back to the page.

Jennifer said...

Borage! What a wonderful memory!!